Wednesday, January 20, 2010

30 things about Chase

3 years old = 30 things about Chase.

1. Chase starts every day with boundless energy.
2. Chase has a sensitive heart, and easily his feelings get hurt.
3. His laugh is contagious, and is one of my favorite things to hear.
4. Since I can remember Chase has loved the water, never feared it.
5. The first phrase Chase ever said was "I love you." ~Directly from the book "Snuggle Puppy"
6. Chase knew all of his colours by the time he was 22 months.
7. Although some days are tough being a mom, there is nothing I have EVER enjoyed more. I think it's because I have such a great kid.
8. Chase's favorite colour has been orange for ever!
9. He has always been a good sleeper...He started sleeping through the night when he was 1 month old.
10.When Chase is frustrated with us, (his parents) he calls us by our first names.
11. Chase once ran out in to the road and was almost hit by three different vehicles...To date, scariest day of my life.
12. Chase tells me he talks with angels, and said he has two... both ladies.
13. Hates vegetables, expect for corn on the cob, and broccoli sometimes.
14. Chase started walking when he was 9.5 months old.
15. Chase has love of books, will immediately stop what he is doing to be read to.
16. Ever since Chase started eating solid foods he has HATED potatoes...This still continues in every form...Mashed, Hasbrowns, French Fries, and potato chips!
17. Chase weighed 7lbs 14oz when he was born, and consistently remained in the 75th-90th percentile at every check-up!
18. Chase hates to wear slippers and housecoats.
19. Chase loves to be tickled.
20. Chase calls tobogganing "Snow Boating."
21. Chase is passionate, whether it be anger or happiness!
22. Chase knows almost all there is to know about "Thomas the Train."
23. Chase was potty trained 1 month before his third birthday.
24. When Chase is really excited, his eyes sparkle.
25. Although Chase doesn't get to see his little cousins all they time, (Brennan, Sadie, Clea, & Makayla) he talks about them all the time..and tells me he misses them.
26. Chase has a big heart.
27. Chase adores his Dad.
28. Chase thinks babies are really great. He practically climbs in to random strollers to get a closer look.
29. Chase has a little red birthmark on the side of his nose.
30. Because of Chase, he makes the world I live in... a wonderful place!

1 comment:

  1. I think you also must add that Chase absolutely adores his Mom as well! In fact I am willing to bet that Mom is porbably his favourite person!


Keep only the lines further on with "addition".

~~~
## Reaction thermochemistry (calculated, gas phase, 298.15 K, ±0.019 to 0.06 eV)

reaction: type, reaction enthalpy (eV)
- Cc1cccc(NC(=O)CC=O)c1 + ClCl → Cc1cc(Cl)cc(NC(=O)CC=O)c1 + Cl: chlorination of the aromatic ring, -1.279
- Cc1cccc(NC(=O)CC=O)c1 + ClCl → O=CCC(=O)Nc1cccc(CCl)c1 + Cl: chlorination of a saturated carbon, -1.179
- Cc1cccc(NC(=O)CC=O)c1 + O → Cc1cccc(NC(=O)CC(O)O)c1: hydration of the carbonyl group, -0.418
- Cc1cccc(NC(=O)CC=O)c1 + [H][H] → Cc1cccc(NC(=O)CCO)c1: hydrogenation of the C=O bond, -0.827
- Cc1cccc(NC(=O)CC=O)c1 + C#N → Cc1cccc(NC(=O)CC(O)C#N)c1: addition of hydrogen cyanide to the carbonyl group, -0.628
- Cc1cccc(NC(=O)CC=O)c1 + ClCl → Cc1cc(NC(=O)CC=O)ccc1Cl + Cl: chlorination of the aromatic ring, -1.304
- Cc1cccc(NC(=O)CC=O)c1 + C → CC(=O)Nc1cccc(C)c1 + CC=O: exchange of groups with methane, 0.111
- Cc1cccc(NC(=O)CC=O)c1 + O → Cc1cccc(N)c1 + O=CCC(=O)O: hydrolysis of the C(=O)-N bond, 0.211
- NCC(CCl)CCC(F)(F)F → C=C(CN)CCC(F)(F)F + Cl: loss of hydrogen chloride, 0.594
- NCC(CCl)CCC(F)(F)F + C → CCN + FC(F)(F)CCCCCl: exchange of groups with methane, 0.213
- NCC(CCl)CCC(F)(F)F + C → CCCC(F)(F)F + NCCCCl: exchange of groups with methane, 0.165
- NCC(CCl)CCC(F)(F)F + ClCl → NCC(CCl)C(Cl)CC(F)(F)F + Cl: chlorination of a saturated carbon, -1.135
- NCC(CCl)CCC(F)(F)F + ClCl → NCC(CCl)CC(Cl)C(F)(F)F + Cl: chlorination of a saturated carbon, -1.053
- NCC(CCl)CCC(F)(F)F + O → NCC(CO)CCC(F)(F)F + Cl: exchange of chlorine for hydroxyl, 0.214
- CC#CCC(Cl)OC(C)=O + C → CC + CC#CCC(Cl)OC=O: exchange of groups with methane, 0.465
- CC#CCC(Cl)OC(C)=O + [H][H] → CC=CCC(Cl)OC(C)=O: hydrogenation of the C#C bond to C=C, -1.651
- CC#CCC(Cl)OC(C)=O → CC#CC=COC(C)=O + Cl: loss of hydrogen chloride, 0.555
- CC#CCC(Cl)OC(C)=O + C → C#CC + CCC(Cl)OC(C)=O: exchange of groups with methane, 0.207
- CC#CCC(Cl)OC(C)=O + O → CC#CCC(O)OC(C)=O + Cl: exchange of chlorine for hydroxyl, -0.143
- CC#CCC(Cl)OC(C)=O + ClCl → CC#CCC(Cl)(Cl)OC(C)=O + Cl: chlorination of a saturated carbon, -0.978
- CC#CCC(Cl)OC(C)=O + O → CC#CCC(O)Cl + CC(=O)O: hydrolysis of the C(=O)-O bond, -0.018
- CC#CCC(Cl)OC(C)=O + ClCl → CC#CC(Cl)C(Cl)OC(C)=O + Cl: chlorination of a saturated carbon, -1.076
- CC(C)COCc1ccc([N+](=O)[O-])cc1 + ClCl → CC(C)COCc1ccc([N+](=O)[O-])cc1Cl + Cl: chlorination of the aromatic ring, -1.254
- CC(C)COCc1ccc([N+](=O)[O-])cc1 + O[N+](=O)[O-] → CC(C)COCc1ccc([N+](=O)[O-])c([N+](=O)[O-])c1 + O: nitration of the aromatic ring with nitric acid, -0.853
- CC(C)COCc1ccc([N+](=O)[O-])cc1 + 3 [H][H] → CC(C)COCc1ccc(N)cc1 + 2 O: reduction of the nitro group with hydrogen, -4.726
- CC(C)COCc1ccc([N+](=O)[O-])cc1 + O[N+](=O)[O-] → CC(C)COCc1ccc([N+](=O)[O-])cc1[N+](=O)[O-] + O: nitration of the aromatic ring with nitric acid, -1.140
- CC(C)COCc1ccc([N+](=O)[O-])cc1 + ClCl → CC(CCl)COCc1ccc([N+](=O)[O-])cc1 + Cl: chlorination of a saturated carbon, -1.280
- CC(C)COCc1ccc([N+](=O)[O-])cc1 + ClCl → CC(C)C(Cl)OCc1ccc([N+](=O)[O-])cc1 + Cl: chlorination of a saturated carbon, -1.493
- CC(C)COCc1ccc([N+](=O)[O-])cc1 + C → CCC + CCOCc1ccc([N+](=O)[O-])cc1: exchange of groups with methane, 0.197
- CC(C)COCc1ccc([N+](=O)[O-])cc1 + ClCl → CC(C)COCc1ccc([N+](=O)[O-])c(Cl)c1 + Cl: chlorination of the aromatic ring, -0.964
- O=C(O)CCC(=O)CCC(=O)O + O → O=C(O)CCC(O)(O)CCC(=O)O: hydration of the carbonyl group, -0.143
- O=C(O)CCC(=O)CCC(=O)O + ClCl → O=C(O)CCC(=O)C(Cl)CC(=O)O + Cl: chlorination of a saturated carbon, -1.067
~~~

- Cc1cccc(NC(=O)CC=O)c1 + C#N → Cc1cccc(NC(=O)CC(O)C#N)c1: addition of hydrogen cyanide to the carbonyl group, -0.628